Revelation—Facing the future
Sermon preached by
The Reverend Charles Royden
The piece is interrupted here by simulation data:
____________
# Relaxed crystal structures (computed, from a machine-learned potential, ±0.7 kcal/mol per atom)

K3SbO4
Space group P2/c (No. 13), 16 atoms in the conventional cell
Cell: a = 6.508 Å, b = 7.300 Å, c = 5.628 Å, β = 108.51 °
K ×2 at 0.5000 0.3853 0.2500
K ×2 at 0.0000 0.3904 0.7500
K ×2 at 0.5000 0.1047 0.7500
Sb ×2 at 0.0000 0.1143 0.2500
O ×4 at 0.1674 0.9123 0.4931
O ×4 at 0.7909 0.2967 0.0691
Volume 126.8 Å³ per formula unit, formation energy -328 kcal/mol

KSbO3
Space group Pn-3 (No. 201), 60 atoms in the conventional cell, origin choice 2
Cell: a = 9.545 Å
K ×4 at 0.5000 0.5000 0.5000
K ×8 at 0.9029 0.9029 0.9029
Sb ×12 at 0.0922 0.2500 0.7500
O ×24 at 0.5405 0.2533 0.9059
O ×12 at 0.6119 0.2500 0.2500
Volume 72.5 Å³ per formula unit, formation energy -216 kcal/mol

KSb3O5
Space group P2_1/c (No. 14), 36 atoms in the conventional cell
Cell: a = 6.897 Å, b = 13.786 Å, c = 7.811 Å, β = 119.36 °
K ×4 at 0.5468 0.2437 0.9548
Sb ×4 at 0.9639 0.6012 0.6344
Sb ×4 at 0.5115 0.0120 0.2149
Sb ×4 at 0.9908 0.6410 0.0798
O ×4 at 0.3186 0.1303 0.1115
O ×4 at 0.1695 0.1533 0.7115
O ×4 at 0.7576 0.0936 0.4429
O ×4 at 0.6954 0.4591 0.5913
O ×4 at 0.8865 0.2731 0.3605
Volume 161.8 Å³ per formula unit, formation energy -333 kcal/mol

KSb5O13
Space group Cmcm (No. 63), 76 atoms in the conventional cell
Cell: a = 6.557 Å, b = 8.886 Å, c = 16.730 Å
K ×4 at 0.5000 0.6288 0.7500
Sb ×4 at 0.0000 0.0000 0.0000
Sb ×8 at 0.5000 0.2684 0.6384
Sb ×8 at 0.5000 0.8856 0.9227
O ×16 at 0.2962 0.7723 0.8680
O ×8 at 0.3108 0.0000 0.0000
O ×8 at 0.5000 0.0537 0.6498
O ×8 at 0.5000 0.4850 0.8871
O ×4 at 0.5000 0.3158 0.7500
O ×8 at 0.5000 0.7259 0.4899
Volume 243.7 Å³ per formula unit, formation energy -728 kcal/mol

K4Sb2O5
Space group Pnma (No. 62), 44 atoms in the conventional cell
Cell: a = 17.962 Å, b = 6.329 Å, c = 7.834 Å
K ×4 at 0.3475 0.2500 0.6244
K ×4 at 0.4857 0.7500 0.6244
K ×4 at 0.1502 0.7500 0.6256
K ×4 at 0.0119 0.2500 0.6256
Sb ×4 at 0.6682 0.2500 0.6218
Sb ×4 at 0.8316 0.7500 0.6284
O ×4 at 0.3024 0.7500 0.6249
O ×8 at 0.5986 0.4778 0.6245
O ×8 at 0.9013 0.5224 0.6255
Volume 222.6 Å³ per formula unit, formation energy -441 kcal/mol

K2Sb4O11
Space group C2/m (No. 12), 68 atoms in the conventional cell
Cell: a = 19.318 Å, b = 7.516 Å, c = 7.142 Å, β = 94.52 °
K ×4 at 0.2403 0.0000 0.0025
K ×4 at 0.0113 0.0000 0.2615
Sb ×4 at 0.0722 0.5000 0.0962
Sb ×4 at 0.0755 0.5000 0.6161
Sb ×8 at 0.1746 0.7580 0.4334
O ×8 at 0.1301 0.3034 0.1867
O ×8 at 0.2651 0.2888 0.3328
O ×8 at 0.4128 0.2557 0.4336
O ×4 at 0.0000 0.6719 0.0000
O ×4 at 0.1615 0.0000 0.3516
O ×4 at 0.3814 0.0000 0.1353
O ×4 at 0.3333 0.0000 0.4941
O ×4 at 0.0237 0.5000 0.3441
Volume 258.4 Å³ per formula unit, formation energy -686 kcal/mol

K3SbO3
Space group P2_13 (No. 198), 28 atoms in the conventional cell
Cell: a = 8.290 Å
K ×4 at 0.5263 0.5263 0.5263
K ×4 at 0.7146 0.2146 0.2854
K ×4 at 0.7101 0.7899 0.2101
Sb ×4 at 0.9846 0.5154 0.4846
O ×12 at 0.9941 0.2868 0.4384
Volume 142.4 Å³ per formula unit, formation energy -279 kcal/mol

K2Si4SbO11
Space group P2_1/c (No. 14), 72 atoms in the conventional cell
Cell: a = 6.374 Å, b = 10.723 Å, c = 15.315 Å, β = 101.24 °
K ×4 at 0.7175 0.5153 0.4263
K ×4 at 0.7107 0.8917 0.4141
Si ×4 at 0.4728 0.2962 0.7907
Si ×4 at 0.1555 0.0881 0.8182
Si ×4 at 0.9108 0.2800 0.9135
Si ×4 at 0.1553 0.4868 0.8471
Sb ×4 at 0.7278 0.2891 0.5996
O ×4 at 0.2911 0.4031 0.7903
O ×4 at 0.6725 0.3292 0.8705
O ×4 at 0.5323 0.2972 0.6947
O ×4 at 0.3731 0.1610 0.8093
____________
(end of the data)
24 May 1998
The text given is for the Seventh Sunday after Easter, Sunday after Ascension in the Revised Common Lectionary.
Bible reading Revelation 22.12-14,16-17,20-21
"Behold, I am coming soon! My reward is with me, and I will give to everyone according to what he has done. I am the Alpha and the Omega, the First and the Last, the Beginning and the End. Blessed are those who wash their robes, that they may have the right to the tree of life and may go through the gates into the city. "I, Jesus, have sent my angel to give you this testimony for the churches. I am the Root and the Offspring of David, and the bright Morning Star." The Spirit and the bride say, "Come!" And let him who hears say, "Come!" Whoever is thirsty, let him come; and whoever wishes, let him take the free gift of the water of life. He who testifies to these things says, "Yes, I am coming soon." Amen. Come, Lord Jesus. The grace of the Lord Jesus be with God's people. Amen.
There is contained in the Book of Revelation teaching which speaks of Christ in ways which focus our minds upon judgement.
A judgement story - Three women arrived at the 'pearly gates' one bright morning and Peter needed to ask each one about her religious dedication. The first one was Catholic. She showed Peter a well worn rosary. The second one was Baptist and she showed Peter a Bible worn out by much reading. When the third woman was asked for evidence of her faith she felt embarrassed for she had in her hand a brillo pad which she had been using to clean a casserole dish at the church lunch club. Which one did Peter let in?
- Just what constitutes faithful expression and commitment?
- When we are judged what measure does God use?
Well he may have let all three in! But I like to think that the third woman was one who had learned about the faithful expression of her Christian faith in deeds of kindness and that she wouldn't be rejected for doing what the others were only learning about through prayer and bible study .
There are many stories about ending up at the pearly gates, judgement and St. Peter. Because whilst most people live their lives in complete disregard for God, for many people there is a sense of the unknown and the realisation that perhaps one day they had better sort themselves out. I remember my time at college with some mixed emotions. One of the things which was most significant was the constant awareness of a date three years in the future when examinations would take place. Six days of eleven three hour examinations, when all of the previous years of work would have to be given account for. The future was therefore something in a sense to be feared. It certainly cast its light over present events because there was a constant warning over idleness, either you worked hard all the available time or one day you would get your just deserts.
What does the future hold for you?—is it threatening prospect or is it exciting, something to be longed for or dreaded. How do passages such as we have read today from Revelation influence you. This passage could be seen as a frightening thought, 'Yes I am coming soon', Christ is coming back and we are to be judged. We could become even more concerned if we listened to the words of the blessing for the Easter Season:
"The God of peace, who brought again from the dead our Lord Jesus, the great shepherd of the sheep, through the blood of the everlasting covenant, make you perfect in every good work to do his will, working in you what is pleasing in his sight; ..."
This is a quotation from Hebrews chapter 13:20,21, We haven't used in our churches over Easter I don't think, but if we had would you have thought 'Oh I'm not being made perfect, I've got lots of faults'. How many of us are perfect or even getting near perfection? And if we have to be perfect how on earth is there any hope for any of us? I'm certainly out!
There is hope!
When we look deeper into that passage we see that perfection comes not from ourselves but from Christ and from the blood of the everlasting covenant. Its not what we are that matters its what Christ has done which counts. So the buck does not stop with us.
There is more hope!
When we look up the passage in another translation we see that the word perfect is not a good one anyway. The NIV doesn't say 'make you perfect' it says , 'Equip you with everything good for doing his will' The original word in Greek doesn't even say make you perfect, it the same word used as is used for the disciples "mending their nets". So it has overtones, not of moral perfection, but of healing and wholeness. It is about putting something right. Lets give it a different translation
'The God who raised Jesus from the dead ………carry on working with you as a fisherman mends his nets until you are made completely whole, working in you what is pleasing in his sight'
This is more comfortable and more true—it makes sense with Jesus own mission and ministry working with those who were very far from perfect. I don't want to dismiss the word "perfect" to excuse the times when I or others fail to live up to our own (as much as anyone else's) standards of behaviour. But I do wish to take away what I have often felt as an enormous burden to never do anything wrong. For it is so often the pressure of feeling we must not do anything wrong that inhibits us doing anything at all.
We have all heard the frequent excuses that 'God couldn't want us to do such and such because, we are not good enough'. The implication being that somebody else is. The implication being wrong. To use the illustration of the nets, we are all being mended, we are all shot full of holes. Righteousness and suitability for Christ's service is not earned by us, it is given by Jesus. You and I are not perfect, He is perfect and he restores us as a gift not as a right which we have deserved.
In Revelation we are presented with One who is seated on the throne who says: "See, I am making all things new" The Book of Revelation is therefore about Christ making things right, restoring things the way they should be. Making them complete. Christ working with us as a fisherman works with his nets mending them and getting rid of the holes.
I especially like the theme which runs throughout the New Testament of God restoring things and putting them back together the way they should be, before we messed everything up. I remember taking a mixer to Michael Peters in town and asking them if they fixed Moulinex and when he said they did I reached down and gave him a box full of bits. I had been working on it and at the end I had a box with all the left over pieces that I couldn't fit back in. They took it and restored it and put it back into its proper condition, it is that rebuilding process which is going on in us and which won't be completed until Christ returns.
We can know that—all things are being made new—is in fact precisely what is happening. This source of all life in Christ is important for us and should affect our thinking on issues. The Christian recognises that Christ is the source of life and that life is not ours by right, it is a gift from God.
So much thinking leaves God out when deciding moral issues, economics or ethics. If we human beings are responsible only to ourselves and not to God then our approach will be fundamentally different. Genetic engineering, open abortion, euthanasia, sexual ethics all of these things are faced with a new dimension when we see Christ as Creator. For the Christian, human life is given dignity and value because it is made by God in the image of himself. Strike another human being and you strike at God himself.
This isn't an answer to every intractable ethical or moral issue but it is the important starting point. We do not have a right to life, the human pride and arrogance which states for instance, it is my body and I have right to chose is wrong. It is not your body, you abuse the freedom which God has given you when you think that you own life to do as you please.
There is a phrase which comes to mind often used by petulant children in forms of rebellion against authority be it parents, teachers or whatever, 'its my life.' This is so untrue it is not your life, my life, or anybody else's life, Our life is God's life. Irrespective of whether you agree with abortion in some or all cases, the argument used that it is a woman's body to do with as she wishes is blatantly not true. Our body has been entrusted to us like the rest of creation, and we are responsible to God for the way in which we use or abuse all of the gifts which he has given to us.
Now as we seek to be mended by Christ we should not be a people who fear his coming. We are not perfect, we are seeking to be mended by him and in his hands we are secure. We have confidence because we know that, in Jesus Christ, God does not give up on the world and he does not give up on us. No horrible wrong that we commit is beyond God's gracious power to redeem. He will not abandon us and leave us to our own devices. In our lives we have great battles, the battles are real and they are often painful. And yet, we know who has won the war. There is still struggle in the present age, but we have a promise of how all of this shall end. This was a message which the early Christian church learned and they learned it from a very early stage, perhaps earlier than many people had thought.
Pasted in at this point: a table of results
<<<
Relaxed crystal structures (calculated, ±0.05 eV/atom)

### Mo6Ni6C
Space group Fd-3m (No. 227), 104 atoms in the conventional cell, origin choice 2
Cell: a = 10.839 Å
Ni ×32 at 0.5416 0.0416 0.2084
Ni ×16 at 0.7500 0.0000 0.2500
Mo ×48 at 0.5728 0.8750 0.3750
C ×8 at 0.8750 0.8750 0.8750
Volume 159.2 Å³ per formula unit, formation energy -0.106 eV/atom
Same arrangement of atoms: W6Ni6C

### MnH4N2SO4
Space group Pccn (No. 56), 48 atoms in the conventional cell
Cell: a = 6.339 Å, b = 7.838 Å, c = 9.002 Å
Mn ×4 at 0.0000 0.0000 0.5000
H ×8 at 0.3125 0.8748 0.6854
H ×8 at 0.3977 0.8600 0.5151
S ×4 at 0.7500 0.7500 0.7600
N ×8 at 0.2685 0.8418 0.5805
O ×8 at 0.9371 0.7196 0.8543
O ×8 at 0.7856 0.9017 0.6671
Volume 111.8 Å³ per formula unit, formation energy -1.024 eV/atom

### Mg5Mn3
Space group P2_1/m (No. 11), 16 atoms in the conventional cell
Cell: a = 6.069 Å, b = 4.879 Å, c = 10.525 Å, β = 90.17 °
Mg ×2 at 0.3693 0.2500 0.4601
Mg ×2 at 0.3710 0.2500 0.9545
Mg ×2 at 0.1260 0.2500 0.2042
Mg ×2 at 0.6250 0.2500 0.2139
Mg ×2 at 0.8894 0.7500 0.2987
Mn ×2 at 0.3711 0.7500 0.2931
Mn ×2 at 0.8754 0.2500 0.4622
Mn ×2 at 0.8748 0.2500 0.9567
Volume 155.8 Å³ per formula unit, formation energy 0.143 eV/atom

---

Relaxed crystal structures (±5 kJ/mol per atom)

### LaWN3
Space group Pc (No. 7), 10 atoms in the conventional cell
Cell: a = 4.033 Å, b = 5.614 Å, c = 5.667 Å, β = 90.25 °
La ×2 at 0.5098 0.2420 0.3975; neighbours 12 N at 2.49–3.27 Å
W ×2 at 0.0254 0.7427 0.3952; neighbours 6 N at 1.87–2.19 Å
N ×2 at 0.9893 0.5423 0.7242; neighbours 2 W at 1.88–2.18 Å, 4 La at 2.49–3.27 Å
N ×2 at 0.9852 0.9665 0.1521; neighbours 2 W at 1.87–2.19 Å, 4 La at 2.66–2.96 Å
N ×2 at 0.4901 0.7471 0.4395; neighbours 2 W at 1.89–2.17 Å, 4 La at 2.60–3.07 Å
Volume 64.1 Å³ per formula unit, formation energy -486 kJ/mol

---

### TmBO3
Space group P6_3/m (No. 176), 30 atoms in the conventional cell
Cell: a = 6.543 Å, c = 8.628 Å
Tm ×4 at 0.6667 0.3333 0.0483; neighbours 9 O at 2.29–2.62 Å
Tm ×2 at 0.0000 0.0000 0.0000; neighbours 6 O at 2.29 Å
B ×6 at 0.5891 0.6101 0.2500; neighbours 3 O at 1.36–1.38 Å
O ×12 at 0.2822 0.9335 0.3937; neighbours 1 B at 1.38 Å, 3 Tm at 2.29–2.62 Å
O ×6 at 0.5399 0.6297 0.7500; neighbours 1 B at 1.36 Å, 2 Tm at 2.29 Å
Volume 53.3 Å³ per formula unit, formation energy -1591 kJ/mol

---

### BaMgVF7
Space group P2_1/c (No. 14), 40 atoms in the conventional cell
Cell: a = 5.521 Å, b = 9.787 Å, c = 9.502 Å, β = 93.05 °
Ba ×4 at 0.2376 0.3194 0.5012; neighbours 12 F at 2.59–3.12 Å
Mg ×4 at 0.8052 0.3945 0.1887; neighbours 6 F at 1.89–2.09 Å
V ×4 at 0.3065 0.6117 0.1883; neighbours 6 F at 1.87–1.99 Å
F ×4 at 0.3874 0.4488 0.8747; neighbours 1 V at 1.92 Å, 1 Mg at 1.94 Å, 1 Ba at 3.02 Å
F ×4 at 0.1266 0.0530 0.6288; neighbours 1 V at 1.96 Å, 1 Mg at 1.96 Å, 1 Ba at 2.95 Å
F ×4 at 0.0266 0.7121 0.2473; neighbours 1 V at 1.94 Å, 1 Mg at 2.09 Å, 2 Ba at 2.88–2.91 Å
F ×4 at 0.6141 0.4573 0.6321; neighbours 1 V at 1.87 Å, 2 Ba at 2.68–2.72 Å
F ×4 at 0.2464 0.8093 0.5014; neighbours 1 V at 1.95 Å, 1 Mg at 2.00 Å, 2 Ba at 2.95–3.12 Å
F ×4 at 0.4765 0.7819 0.2505; neighbours 1 V at 1.99 Å, 1 Mg at 2.02 Å, 2 Ba at 2.94–2.96 Å
F ×4 at 0.1141 0.9590 0.1276; neighbours 1 Mg at 1.89 Å, 2 Ba at 2.59–2.62 Å
Volume 128.2 Å³ per formula unit, formation energy -3592 kJ/mol

-----

Relaxed crystal structures (computed, ±5 kJ/mol per atom)

### Na3GaZrSiP2O12
Space group Cc (No. 9), 240 atoms in the conventional cell
>>>
To finish I would like to bring to your attention the 'sator rotas' word square. Remember this as we look at it,—it was compiled at a time when persecution of Christians was real and a present danger, they were thrown to the lions, tortured etc. Whilst the papers are being given out a joke.....
The Christian is being thrown to the lions and about to be eaten. He prays, God make the lion a Christian. The lion stops as it is about to bite his head off and says 'for what we are about to receive'.
The 'SATOR ROTAS' word square
R | O | T | A | S |
O | P | E | R | A |
T | E | N | E | T |
A | R | E | P | O |
S | A | T | O | R |
This has been found from early centuries to modern times all over the world, from Europe to Africa. In 1868 a copy was found on a Roman wall plaster in Cirencester. In 1933 four copies were discovered in Dura Europos. A partial copy was unearthed in Pompeii in 1925 and in 1936 a complete one was discovered in the same city in a building near the ampitheatre.
1—SATOR or 'sower' is an early name for Jesus
2—The letters add up to a double PATERNOSTER with an extra Alpha and Omega, first and last letter of the Greek alphabet. Illustrated here—
A | ||||||||||||||
P | ||||||||||||||
A | ||||||||||||||
T | ||||||||||||||
E | ||||||||||||||
R | ||||||||||||||
A | P | A | T | E | R | N | O | S | T | E | R | 0 | ||
O | ||||||||||||||
S | ||||||||||||||
T | ||||||||||||||
E | ||||||||||||||
R | ||||||||||||||
0 |
3—The central letter in each side is a T which in ancient times was written as a cross
4—The cross is flanked on all sides by the A and O representing the Alpha and Omega
5—In the centre comes the repeated word TENET which means 'he holds'
Alpha and Omega were the first and last letters of the alphabet, to say Alpha and Omega would be like us saying 'A to Z'. For the early Christians enduring persecutions, the message was that Jesus was the beginning and end of all things, he was with them. He who had been through it himself would hold and sustain them. The significance of the square is in its embodiment of the faith that he who is the Alpha and Omega of all things has been revealed as 'our Father' in the Christ who died on the cross. Remember that Pompeii was destroyed by Vesuvius in AD 79. the Christians clearly adopted the cross and its symbol from an early date.
We do not know what the future holds; but we do know who holds the future. Our future belongs to him. That is why we are able to live today with confidence and not with fear. We do not have confidence because we know exactly what tomorrow will look like, we have confidence because we know what Christ is like. Christ is the source of all things and the end of all things. We know this—we need not fear for the future is his.